All-fiber passively mode-locked laser using
nonlinear multimode interference
of step-index multimode fiber
School of Physics and Technology, University of Jinan, Jinan 250022, China
e-mail: sps_xiaw@ujn.edu.cn
*Corresponding author: taochen426@hust.edu.cn
Received 31 July 2018; revised 2 September 2018; accepted 11 September 2018; posted 13 September 2018 (Doc. ID 340879);
published 16 October 2018
We experimentally demonstrate for the first time, to the best of our knowledge, an all-fiber passively mode-locked
laser operation based on the nonlinear multimode interference of step-index multimode fiber. Such a structure
couples the light in and out of the multimode fiber via single-mode fibers, and its physical mechanisms for satu-
What follows is simulation data that someone left in the article.
/*
Enthalpies of isomers, calculated (isolated molecules, 298.15 K):

C14H13NO3 (±0.3 kcal/mol):

| isomer | enthalpy above the lowest of these (kcal/mol) |
| --- | --- |
| COC(=O)[C@@H]1CC[C@H](c2ccc(C#N)cc2)C1=O | 0.0 |
| COC(=O)[C@@H]1CC[C@@H](c2ccc(C#N)cc2)C1=O | 0.4 |

C10H11NO4 (±0.7 kcal/mol):

| isomer | enthalpy above the lowest of these (kcal/mol) |
| --- | --- |
| NCCOC(=O)c1cccc(C(=O)O)c1 | 0.0 |
| COc1cccc(C(=O)OCC(N)=O)c1 | 11.5 |

C15H19N5O3 (±1 kcal/mol):

| isomer | enthalpy above the lowest of these (kcal/mol) |
| --- | --- |
| Cc1c(N)cc(C(C)C)cc1NC(=O)COC(=O)c1cnn[nH]1 | 0.0 |
| C[C@@H](C[C@H](C)[C@H](N)Nc1ncno1)Oc1c(O)cccc1C#N | 26.6 |

C5H8N2 (±0.17 kcal/mol):

| isomer | enthalpy above the lowest of these (kcal/mol) |
| --- | --- |
| C/N=C/CCC#N | 0.0 |
| C/N=C\CCC#N | 6.1 |

C13H13ClO (±0.2 kcal/mol):

| isomer | enthalpy above the lowest of these (kcal/mol) |
| --- | --- |
| ClC[C@H]1C=C[C@@H](Oc2ccccc2)C=C1 | 0.0 |
| ClC[C@H]1C=C[C@H](Oc2ccccc2)C=C1 | 0.1 |

C9H10BrN (±0.5 kcal/mol):

| isomer | enthalpy above the lowest of these (kcal/mol) |
| --- | --- |
| C=CCNc1cccc(Br)c1 | 0.0 |
| Cc1ccc([C@@H]2N[C@H]2Br)cc1 | 4.1 |
*/
(end of the data)
rable absorption have been analyzed theoretically based on the third-order nonlinear Kerr effect of multimode
fiber. Using the nonlinear multimode interference structure with 48.8 mm length step-index multimode fiber, the
modulation depth has been measured to be ∼5%. The passively mode-locked laser output pulses have a central
wavelength of 1596.66 nm, bandwidth of 2.18 nm, pulsewidth of ∼625 fs, and fundamental repetition rate of
8.726 MHz. Furthermore, the influence of total cavity dispersion on the optical spectrum, pulse width, and
output power is investigated systematically by adding different lengths of single-mode fiber and dispersion
compensation fiber in the laser cavity.
© 2018 Chinese Laser Press
Passively mode-locked fiber lasers exhibit the advantages of
compact and simple all-fiber structure, low-cost, and good
compatibility with optical fiber systems. Various saturable
absorption materials have been developed to actuate mode-
locking based on a semiconductor saturable absorption mirror
[1], single-walled carbon nanotube [2–4], and the 2D nanoma-
terials such as graphene [5–8], transition metal chalcogenides
[9–11], topological insulators [12,13], and black phosphorus
[14,15]. These materials often suffer from optical-power-
induced thermal damage and oxidation, thus restricting the
damage threshold and long-term stability of the fiber laser
[16,17]. The alternative techniques to address the issues are
the use of nonlinear polarization evolution [18,19], nonlinear
amplifying loop mirror [20,21], and nonlinear mode-coupling
[22]. Different from the precise control of the polarization state
in nonlinear polarization evolution and the accurate selection
of the coupler split ratio in a nonlinear amplifying loop mirror,
the nonlinear mode-coupling can simply achieve stable and
robust passive mode-locking through four structures. The first
structure implementing nonlinear mode-coupling is the wave-
guide array coupling [22,23]. An AlGaAs waveguide array was
used as a saturable absorber to experimentally achieve passive
mode-locking in an Er-doped fiber laser (EDFL). Using the
multicore fiber coupling is the second structure to mode-lock
a fiber laser based on nonlinear mode-coupling [24–27]. The
dual-core fiber couplers for a passively mode-locked fiber laser
were numerically simulated, and a tapered seven-core telecom-
munication fiber for saturable abs orption was experimentally
measured. The third nonlinear mode-coupling structure is the
long-period fiber gra ting coupling [28]. Although the long-
period fiber grating is theoretically capable of supporting
mode-locked fiber laser operation, the length required to
achieve complete coupling is on the order of meters and limits
its usefulness for mode-locked experiments. Nonlinear multi-
mode interference (MMI) is the fourth structure to realize non-
linear mode-coupling [29–37]. The MMI structures usually
consist of a multimode fiber (MMF) used as an intermediate
coupler between two other fibers [e.g., single-mode fiber (SMF)
or photonic crystal fiber]. They have been adopted for all-fiber
bandpass filters with tens of centimeters of MMF and are also
widely applied in the mode-field transformation between differ-
ent types of fiber.
MMF is the key component of an MMI structure. Recently,
graded-index multimode fibers (GIMFs) have attracted exten-
sive investigation of nonlinear optical interactions [38,39],
as the group velocities of all modes of the GIMF are nearly
Research Article
Vol. 6, No. 11 / Novembe r 2018 / Photonics Research 1033
2327-9125/18/111033-07 Journal © 2018 Chinese Laser Press